Sorry I have been MIA this week
Got home from seeing Grand Father Tuesday night late. Had a GREAT visit with him. Had some wonderful mom/son time. I took momma over to St. Augustine Beach Monday evening after we had our visit with him. We had a great time over there. That is ONE beautiful place. Guntersville is more beautiful, but that place is awesome. She has always wanted to go to St. Augustine and we were only 30 miles from there. Imagine her surprise when she saw we were going. We got to see an awesome HUGE lighthouse. You all know I collect them. This was the biggest and most wonderful one I have EVER seen.
My Grand father is in a Hospice center. It is so nice. 2 weeks ago, he was sitting in his room and this man walks in and says he use to know a man with the same name as my Grand Father's. Come to find out, this man was on the same WW2 Ship that my Grand Father was on. The man was there visiting the sick (he is a minister). He was a petty officer in my Grand Father's Company. They had become close the 2 years they were on the ship and often wondered about each other. Here they were, 44 years later and had connected in a Hospice Center when this guy came to pray for the people there. My grand father was over joyed. The local newspaper came and did a story on them both and my Grand Father was pinned that day. He says his days of excitement were over, or so he thought. This made his last days so bright. You can imagine the smile he had on his face as he tried to tell Momma and I about it. He could hardly breathe, but he had to tell us about it. He had the article from the news paper and gave it to me to make copies for our family. I have to say, it made me HONORED to have a Grand father who worked and served our country in WW2 and to serve our Navy. He is going to be buried in Jacksonville, FL at the Military Graveyard there. Please keep him in your prayers. I don't want him to suffer. He gasps for every breath.
I have missed you all. I've driven 1588 miles since Sunday and I have trip lag. LOL See you all in the morning for Coffee talk.
I love you all!!
My Grand father is in a Hospice center. It is so nice. 2 weeks ago, he was sitting in his room and this man walks in and says he use to know a man with the same name as my Grand Father's. Come to find out, this man was on the same WW2 Ship that my Grand Father was on. The man was there visiting the sick (he is a minister). He was a petty officer in my Grand Father's Company. They had become close the 2 years they were on the ship and often wondered about each other. Here they were, 44 years later and had connected in a Hospice Center when this guy came to pray for the people there. My grand father was over joyed. The local newspaper came and did a story on them both and my Grand Father was pinned that day. He says his days of excitement were over, or so he thought. This made his last days so bright. You can imagine the smile he had on his face as he tried to tell Momma and I about it. He could hardly breathe, but he had to tell us about it. He had the article from the news paper and gave it to me to make copies for our family. I have to say, it made me HONORED to have a Grand father who worked and served our country in WW2 and to serve our Navy. He is going to be buried in Jacksonville, FL at the Military Graveyard there. Please keep him in your prayers. I don't want him to suffer. He gasps for every breath.
I have missed you all. I've driven 1588 miles since Sunday and I have trip lag. LOL See you all in the morning for Coffee talk.
I love you all!!
For every Goliath, there is a Stone! His name is Jesus!"

Which lines further on have "hydrolysis" in them? List them unchanged.

~~~
Computed reaction energies (isolated molecules, 298.15 K, from a machine-learned potential, ±0.04 eV):

| reaction | type | reaction enthalpy (eV) | ΔG (eV) |
| --- | --- | --- | --- |
| CC(=O)OC1CCN(C(C)(C)C)C(=O)C1 + C (methane) ⇌ CC (ethane) + CC(=O)OC1CCN(C(C)C)C(=O)C1 | exchange of groups with methane | 0.035 | -0.053 |
| CC(=O)OC1CCN(C(C)(C)C)C(=O)C1 + O (water) ⇌ CC(=O)O (acetic acid) + CC(C)(C)N1CCC(O)CC1=O | hydrolysis of the C(=O)-O bond | 0.164 | 0.085 |

* * *

Isomers, computed (isolated molecules, 298.15 K, machine-learned potential, ±0.9 kJ/mol):

**C12H18N2O**

| isomer | ΔH relative to the lowest isomer listed (kJ/mol) |
| --- | --- |
| CCc1ccnn1/C=C\OCCC1CC1 | 0 |
| CCc1ccnn1/C=C/OCCC1CC1 | 2 |

**C6H10ClNO2**

| isomer | ΔH relative to the lowest isomer listed (kJ/mol) |
| --- | --- |
| CC(=O)N[C@H]1CC[C@@]1(O)Cl | 0 |
| CC(=O)N[C@H]1CC[C@]1(O)Cl | 13 |

**C5H10ClN**

| isomer | ΔH relative to the lowest isomer listed (kJ/mol) |
| --- | --- |
| CCC/C=N/CCl | 0 |
| CCC/C=N\CCl | 12 |

**C10H18N4S**

| isomer | ΔH relative to the lowest isomer listed (kJ/mol) |
| --- | --- |
| NN[C@H]1CCCCC[C@H]1Sc1c[nH]cn1 | 0 |
| NN[C@H]1CCCCC[C@@H]1Sc1c[nH]cn1 | 4 |

**C13H14OS**

| isomer | ΔH relative to the lowest isomer listed (kJ/mol) |
| --- | --- |
| CS[C@@H]1C=C[C@@H](Oc2ccccc2)C=C1 | 0 |
| CS[C@@H]1C=C[C@H](Oc2ccccc2)C=C1 | 0 |

**C6H8F3NO2**

| isomer | ΔH relative to the lowest isomer listed (kJ/mol) |
| --- | --- |
| C=C(N)CO/C=C\OC(F)(F)F | 0 |
| C=C(N)CO/C=C/OC(F)(F)F | 1 |

**C7H10ClFO**

| isomer | ΔH relative to the lowest isomer listed (kJ/mol) |
| --- | --- |
| C=C(CF)CO/C=C/CCl | 0 |
| C=C(CF)CO/C=C\CCl | 1 |

**C9H20N2OSi**

| isomer | ΔH relative to the lowest isomer listed (kJ/mol) |
| --- | --- |
| CC(=O)N[C@H]1CNC[C@@H]1[Si](C)(C)C | 0 |
| CC(=O)N[C@H]1CNC[C@H]1[Si](C)(C)C | 2 |

* * *

Computed deprotonation enthalpies of CS(=O)(=O)C(O)(O)Cc1ccco1 (isolated molecules, 298.15 K, from a machine-learned potential, ±2 kJ/mol):

| ion formed | atom | deprotonation enthalpy (kJ/mol) |
| --- | --- | --- |
| [CH2-]S(=O)(=O)C(O)(O)Cc1ccco1 | C | 1470 |
~~~

| CC(=O)OC1CCN(C(C)(C)C)C(=O)C1 + O (water) ⇌ CC(=O)O (acetic acid) + CC(C)(C)N1CCC(O)CC1=O | hydrolysis of the C(=O)-O bond | 0.164 | 0.085 |